Exercise.
Repeat everything further on word for word.

Given.
<<<
## Crystal structures (computed, machine-learned potential, ±1.2 kcal/mol per atom)

DyFeCo3Ga
Space group P2/m (No. 10), 6 atoms in the conventional cell
Cell: a = 4.917 Å, b = 3.998 Å, c = 5.014 Å, β = 118.46 °
Dy ×1 at 0.5000 0.0000 0.0000
Ga ×1 at 0.0000 0.5000 0.0000
Fe ×1 at 0.5000 0.5000 0.5000
Co ×2 at 0.8256 0.0000 0.6450
Co ×1 at 0.0000 0.5000 0.5000
Volume 86.6 Å³ per formula unit, formation energy -37 kcal/mol

DyV2Fe5Co5
Space group Imm2 (No. 44), 26 atoms in the conventional cell
Cell: a = 4.681 Å, b = 8.440 Å, c = 8.375 Å
Dy ×2 at 0.0000 0.5000 0.0017
V ×2 at 0.0000 0.5000 0.6399
V ×2 at 0.0000 0.5000 0.3596
Fe ×8 at 0.7493 0.2514 0.2498
Fe ×2 at 0.5000 0.5000 0.7764
Co ×4 at 0.0000 0.2237 0.4991
Co ×2 at 0.5000 0.5000 0.2228
Co ×4 at 0.5000 0.6402 0.5011
Volume 165.4 Å³ per formula unit, formation energy -16 kcal/mol

Dy2CoGa8
Space group P4/mmm (No. 123), 11 atoms in the conventional cell
Cell: a = 4.189 Å, c = 10.949 Å
Dy ×2 at 0.0000 0.0000 0.6934
Ga ×4 at 0.5000 0.0000 0.8827
Ga ×2 at 0.5000 0.0000 0.5000
Ga ×2 at 0.5000 0.5000 0.6956
Co ×1 at 0.0000 0.0000 0.0000
Volume 192.2 Å³ per formula unit, formation energy -144 kcal/mol

* * *

DyCo4Ga
Space group Cmmm (No. 65), 12 atoms in the conventional cell
Cell: a = 4.897 Å, b = 8.723 Å, c = 4.002 Å
Dy ×2 at 0.0000 0.0000 0.5000; neighbours 14 Co at 2.80–3.20 Å, 4 Ga at 3.16 Å, 2 Dy at 4.00 Å
Ga ×2 at 0.0000 0.5000 0.0000; neighbours 8 Co at 2.50–2.54 Å, 4 Dy at 3.16 Å
Co ×4 at 0.0000 0.3206 0.5000; neighbours 7 Co at 2.43–3.13 Å, 2 Ga at 2.54 Å, 3 Dy at 2.80–2.91 Å
Co ×4 at 0.7500 0.2500 0.0000; neighbours 6 Co at 2.43–2.45 Å, 2 Ga at 2.50 Å, 4 Dy at 3.20 Å
Volume 85.5 Å³ per formula unit, formation energy -36 kcal/mol

DyCoGa5
Space group P4/mmm (No. 123), 7 atoms in the conventional cell
Cell: a = 4.175 Å, c = 6.750 Å
Dy ×1 at 0.5000 0.5000 0.0000; neighbours 12 Ga at 2.95 Å, 2 Co at 3.38 Å, 4 Dy at 4.17 Å
Ga ×1 at 0.0000 0.0000 0.0000; neighbours 4 Dy at 2.95 Å, 8 Ga at 2.95 Å
Ga ×4 at 0.0000 0.5000 0.6905; neighbours 2 Co at 2.45 Å, 7 Ga at 2.57–2.95 Å, 2 Dy at 2.95 Å
Co ×1 at 0.5000 0.5000 0.5000; neighbours 8 Ga at 2.45 Å, 2 Dy at 3.38 Å
Volume 117.7 Å³ per formula unit, formation energy -87 kcal/mol
Same arrangement of atoms: PrRhIn5, YbCoIn5, ErRhIn5, CeCoIn5

Dy6Co2Ga
Space group Immm (No. 71), 36 atoms in the conventional cell
Cell: a = 9.147 Å, b = 9.410 Å, c = 9.858 Å
Dy ×8 at 0.5000 0.3030 0.7393; neighbours 2 Co at 2.72–3.19 Å, 2 Ga at 3.00–3.17 Å, 12 Dy at 3.40–4.72 Å
Dy ×8 at 0.1906 0.5000 0.1746; neighbours 3 Co at 2.70–2.88 Å, 1 Ga at 3.31 Å, 10 Dy at 3.40–3.65 Å
Dy ×8 at 0.7197 0.1824 0.0000; neighbours 3 Co at 2.88–2.96 Å, 2 Ga at 3.09–3.60 Å, 10 Dy at 3.43–4.02 Å
Ga ×2 at 0.0000 0.0000 0.0000; neighbours 8 Dy at 3.00–3.09 Å, 2 Co at 3.20 Å
Ga ×2 at 0.5000 0.5000 0.0000; neighbours 12 Dy at 3.17–3.60 Å
Co ×4 at 0.5000 0.1600 0.5000; neighbours 8 Dy at 2.72–2.96 Å, 1 Co at 3.01 Å, 1 Ga at 3.20 Å
Co ×4 at 0.5000 0.0000 0.8843; neighbours 1 Co at 2.28 Å, 8 Dy at 2.70–3.19 Å
Volume 212.1 Å³ per formula unit, formation energy -62 kcal/mol

DyCo3Ga2
Space group P6/mmm (No. 191), 18 atoms in the conventional cell
Cell: a = 8.905 Å, c = 3.865 Å
Dy ×1 at 0.0000 0.0000 0.0000; neighbours 6 Co at 2.82 Å, 12 Ga at 3.39 Å, 2 Dy at 3.87 Å
Dy ×2 at 0.6667 0.3333 0.5000; neighbours 12 Co at 3.02–3.22 Å, 6 Ga at 3.06 Å, 2 Dy at 3.87 Å
Ga ×6 at 0.6866 0.6866 0.5000; neighbours 6 Co at 2.42–2.55 Å, 2 Ga at 2.79 Å, 4 Dy at 3.06–3.39 Å
>>>

Solution.
## Crystal structures (computed, machine-learned potential, ±1.2 kcal/mol per atom)

DyFeCo3Ga
Space group P2/m (No. 10), 6 atoms in the conventional cell
Cell: a = 4.917 Å, b = 3.998 Å, c = 5.014 Å, β = 118.46 °
Dy ×1 at 0.5000 0.0000 0.0000
Ga ×1 at 0.0000 0.5000 0.0000
Fe ×1 at 0.5000 0.5000 0.5000
Co ×2 at 0.8256 0.0000 0.6450
Co ×1 at 0.0000 0.5000 0.5000
Volume 86.6 Å³ per formula unit, formation energy -37 kcal/mol

DyV2Fe5Co5
Space group Imm2 (No. 44), 26 atoms in the conventional cell
Cell: a = 4.681 Å, b = 8.440 Å, c = 8.375 Å
Dy ×2 at 0.0000 0.5000 0.0017
V ×2 at 0.0000 0.5000 0.6399
V ×2 at 0.0000 0.5000 0.3596
Fe ×8 at 0.7493 0.2514 0.2498
Fe ×2 at 0.5000 0.5000 0.7764
Co ×4 at 0.0000 0.2237 0.4991
Co ×2 at 0.5000 0.5000 0.2228
Co ×4 at 0.5000 0.6402 0.5011
Volume 165.4 Å³ per formula unit, formation energy -16 kcal/mol

Dy2CoGa8
Space group P4/mmm (No. 123), 11 atoms in the conventional cell
Cell: a = 4.189 Å, c = 10.949 Å
Dy ×2 at 0.0000 0.0000 0.6934
Ga ×4 at 0.5000 0.0000 0.8827
Ga ×2 at 0.5000 0.0000 0.5000
Ga ×2 at 0.5000 0.5000 0.6956
Co ×1 at 0.0000 0.0000 0.0000
Volume 192.2 Å³ per formula unit, formation energy -144 kcal/mol

* * *

DyCo4Ga
Space group Cmmm (No. 65), 12 atoms in the conventional cell
Cell: a = 4.897 Å, b = 8.723 Å, c = 4.002 Å
Dy ×2 at 0.0000 0.0000 0.5000; neighbours 14 Co at 2.80–3.20 Å, 4 Ga at 3.16 Å, 2 Dy at 4.00 Å
Ga ×2 at 0.0000 0.5000 0.0000; neighbours 8 Co at 2.50–2.54 Å, 4 Dy at 3.16 Å
Co ×4 at 0.0000 0.3206 0.5000; neighbours 7 Co at 2.43–3.13 Å, 2 Ga at 2.54 Å, 3 Dy at 2.80–2.91 Å
Co ×4 at 0.7500 0.2500 0.0000; neighbours 6 Co at 2.43–2.45 Å, 2 Ga at 2.50 Å, 4 Dy at 3.20 Å
Volume 85.5 Å³ per formula unit, formation energy -36 kcal/mol

DyCoGa5
Space group P4/mmm (No. 123), 7 atoms in the conventional cell
Cell: a = 4.175 Å, c = 6.750 Å
Dy ×1 at 0.5000 0.5000 0.0000; neighbours 12 Ga at 2.95 Å, 2 Co at 3.38 Å, 4 Dy at 4.17 Å
Ga ×1 at 0.0000 0.0000 0.0000; neighbours 4 Dy at 2.95 Å, 8 Ga at 2.95 Å
Ga ×4 at 0.0000 0.5000 0.6905; neighbours 2 Co at 2.45 Å, 7 Ga at 2.57–2.95 Å, 2 Dy at 2.95 Å
Co ×1 at 0.5000 0.5000 0.5000; neighbours 8 Ga at 2.45 Å, 2 Dy at 3.38 Å
Volume 117.7 Å³ per formula unit, formation energy -87 kcal/mol
Same arrangement of atoms: PrRhIn5, YbCoIn5, ErRhIn5, CeCoIn5

Dy6Co2Ga
Space group Immm (No. 71), 36 atoms in the conventional cell
Cell: a = 9.147 Å, b = 9.410 Å, c = 9.858 Å
Dy ×8 at 0.5000 0.3030 0.7393; neighbours 2 Co at 2.72–3.19 Å, 2 Ga at 3.00–3.17 Å, 12 Dy at 3.40–4.72 Å
Dy ×8 at 0.1906 0.5000 0.1746; neighbours 3 Co at 2.70–2.88 Å, 1 Ga at 3.31 Å, 10 Dy at 3.40–3.65 Å
Dy ×8 at 0.7197 0.1824 0.0000; neighbours 3 Co at 2.88–2.96 Å, 2 Ga at 3.09–3.60 Å, 10 Dy at 3.43–4.02 Å
Ga ×2 at 0.0000 0.0000 0.0000; neighbours 8 Dy at 3.00–3.09 Å, 2 Co at 3.20 Å
Ga ×2 at 0.5000 0.5000 0.0000; neighbours 12 Dy at 3.17–3.60 Å
Co ×4 at 0.5000 0.1600 0.5000; neighbours 8 Dy at 2.72–2.96 Å, 1 Co at 3.01 Å, 1 Ga at 3.20 Å
Co ×4 at 0.5000 0.0000 0.8843; neighbours 1 Co at 2.28 Å, 8 Dy at 2.70–3.19 Å
Volume 212.1 Å³ per formula unit, formation energy -62 kcal/mol

DyCo3Ga2
Space group P6/mmm (No. 191), 18 atoms in the conventional cell
Cell: a = 8.905 Å, c = 3.865 Å
Dy ×1 at 0.0000 0.0000 0.0000; neighbours 6 Co at 2.82 Å, 12 Ga at 3.39 Å, 2 Dy at 3.87 Å
Dy ×2 at 0.6667 0.3333 0.5000; neighbours 12 Co at 3.02–3.22 Å, 6 Ga at 3.06 Å, 2 Dy at 3.87 Å
Ga ×6 at 0.6866 0.6866 0.5000; neighbours 6 Co at 2.42–2.55 Å, 2 Ga at 2.79 Å, 4 Dy at 3.06–3.39 Å